In honor of MOTHER'S DAY, there will be two blog posts this week!
- First, a guest post from my dear friend Colleen Arturi (below)
- And later this week, a post from me on triaging "crises" on the homefront
Hope you enjoy these great insights from Colleen, and be sure to come on back later this week for some Schulte girl comic relief!
I met my friend Colleen (then Wilson, now Arturi) in 2001. We were studying abroad as part of the Missouri-London program during our junior year of college, back when Coldplay and H&M were fresh out-the-gate, and foot-and-mouth disease was running rampant across all of England - preventing us from eating beef for four months (for fear of brain-curdling side effects) and forcing us to stay inside the tour bus while driving past Stonehenge. Not tiny Stonehenge, the real one.
Colleen and I were flatmates on Nevern Place in the Earl's Court neighborhood of London. We will never forget those days:
Our experience was the BEST: Exploring an amazing world city, walking to South Kensington for class at Imperial College, commuting via tube to media internships, traveling across England on weekly cultural excursions, and clubbing to house music like it was our job. It kinda was.
Our flat was the WORST: Trickling water pressure, a space-saving laundry machine that (in theory) both washed and dried clothes, two bedrooms for six girls, and a sick living room couch that we sat on as an absolute last resort.
Ah, the memories!!
Today, Colleen and I both live in Chicagoland, lucky me! She is one of my best besties. Here we are celebrating her birthday at a great little sushi place in Oak Park.
Colleen is the kind of friend who goes into the trenches with you, lifts you up, and reminds you who you are, all-the-while inspiring you to dream big dreams. I love her and her family endlessly. Just can't get enough time with Colleen, her husband, Jon, and their sweet son Hobie.
I'm also super proud of Colleen for starting her own business! She is the founder of The Story Shoppe, a branding boutique for small businesses and startups. See what I mean about dreaming big?
Colleen and I have made half-a-lifetime of memories together, but we also share a similar momma experience: Having a first-born child with special needs. I hope you enjoy this special MOTHER'S DAY week post: Colleen's warm words of advice for moms (and dads!) walking the special needs walk.
In Colleen's words:
My son Hobie, age 18 months, was diagnosed at six weeks of age with profound unilateral hearing loss and a condition called Auditory Neuropathy. What does this mean? He is almost completely deaf in one ear. The sound he does hear in his left ear is distorted. Like radio static. To hear what this sounds like, check out this simulation.
Think about it like this: Imagine setting up your stereo system in mono, using just one speaker, with no surround sound. That’s kind of how Hobie hears.
If you are sitting right in front of him, and even up to six feet away, he can hear you very well. But if you are behind him or shouting to him from another room (“Stop pulling the dog’s tail, please!”), he might not hear you at all, or not very well. I like to joke that he’s not much different from every other child in that respect.
Here is my son at his first ABR test (Auditory Brainstem Response). The test uses a special computer to measure the way his hearing nerve responds to different sounds.
We don’t know a lot about what he actually hears right now, mainly because he is too young to tell us. I mean, the kid is still working on saying banana, so he can’t really be like, “Hey mom, it’s difficult for me to hear you when you ask me what I want for dinner from the kitchen.”
If your child has been diagnosed with a special need of any kind, it can be overwhelming and isolating at times, but it can also be really, really cool and inspiring at others.
Here are 7 simple things I’ve learned as a new mom (operative word being new!) to help you along the way:
1. Find Your People
One of the first things I did when my son was diagnosed with hearing loss was jump on Facebook. I actually wish the audiologist who diagnosed my son would have told me that, because it has been one of the greatest sources of information and strength out there. Parents from all over the world can connect and relate to each other’s journey.
I also was connected (through our audiologist, thank you!) to a community for kids with hearing loss called Guide by Your Side. They were very helpful in giving me the names and contact info of real parents in the area who knew specific things about what Otolaryngologists to seek out, what schools/programs could be good for my son, etc. Most had school-aged children, and it was EXTREMELY inspiring to hear stories about their kids doing things that kids with typical hearing do.
2. Therapy is Play
At our first therapy session, the developmental therapist whipped out a bag of toys. I was like, HMMM HOW IS THIS RELEVANT TO MY SON’S GROWTH, LADY? Then I realized that play really is how babies and kids learn about the world. I am not sure what I was expecting -- fancy flashcards, maybe? (Yeah, I know --- what’s he going to do with flashcards but put them in his mouth and get papercuts… oops.)
There will be lots of fancy gadgets and tests and clinics on your journey, but from what I can tell, therapy sessions are meant to meet your child where he or she is. That means guiding therapy around play the child is interested in and taking cues from life to make things relevant. Also, quite awesomely, it often also means a lot of therapy can take place in your home. YAY!
3. Celebrate All the Time
We already do this naturally as parents, but it bears repeating: Marvel at every little thing they achieve. Every. Little. Thing. Whether your child is using a utensil more adeptly, or they are doing better at making eye contact, or maybe they are even mimicking you for the first time. Whatever it is, just stop to WOW over it, for yourself and for your child. Appreciate the small stuff, because well, it’s all small stuff.
4. Advocate
This is hard. I don’t know about you, but I often times have problems speaking up for myself. I am still learning how to be an advocate for my own needs, so at the beginning especially it was sometimes difficult to even know when and where I should be advocating for my son. One key thing I will have to do as he gets older is to always make sure a speaker - say at storytime - is on his typical hearing side, so we can make sure he is hearing as much as possible.
Here in Illinois, we have a great resource called Early Intervention that will help get your child lined up with necessary therapy services from birth through three years of age. There are similar programs in most states. Please do yourself a favor and check for services in your area. And be sure to ask lots of questions of whomever you’re interacting with, as you might learn about more services that are available to you.
(Special shout out here to our therapists through Early Intervention and Child’s Voice. They have taught me so much about advocacy, hearing loss and therapies for my son!)
5. Balance Trade Offs
Winter in Chicago brings the worst stuff - slush, gray skies and germs everywhere! My son is on his fifth cold since the beginning of the year (which means I am about to start my fifth cold of the year too, amirite parents?) Recently, we learned Hobie has fluid in his ears, which could but hopefully won’t, damage long-term hearing in his good ear if it sticks around too long.
I have never given my son antibiotics but lo and behold, his otolaryngologist suggested it may help get rid of the fluid. The day this happened, I was served an article on Facebook that talked about how antibiotics can potentially affect the gut microbiome in a not great way, making it paradoxically tougher for them to fight infections in the long run. GREAT. Now I have to choose between potentially damaging my son’s hearing and potentially ruining his immunity FOREVER? Thank you, Internet for ABSOLUTELY NOTHING but guilt.
It’s decisions like these that all of us parents have to face every day. Instead of thinking about these decisions as judgments on me as a parent and the good mom/bad mom complex, lately I’ve been trying to think like an economist: It’s all about tradeoffs. Because in life, there really is no such thing as the right decision. It’s about making the best decision possible with the information you have at the time. That’s it. And when you are choosing ANYTHING in life over another thing, you are simply weighing outcomes against one another. The path you choose is not inherently good or bad, it’s just a path. (Cue chill yogi chimes.)
6. Focus on the Long Game
Another parent came up to me the other day and asked “Hey - is your son’s hearing ok now?” LIKE WHAT IS HE TALKING ABOUT. Oh yes, dude, his deafness just poofed away!
Then I realized he was just trying to be polite and ask about my child. He really didn’t know better and wanted to earnestly ask about my kid, though *eee* it did come out kinda wrong. Raising a kid, and especially raising a kid with special needs, forces you to look at the long term. I am pretty sure the super cute activity table I bought him will not have any bearing on his success later in life. But I do know that being consistently supportive of him will help him.
So keep the long game in mind when distracted by new toys, or even new technologies, when it comes to your kiddo’s special need or needs. Yes, a new surgery may help your child, but no, it will not be the magic ticket to success. You know what will help them succeed the most? YOU. (Well, ok and them. Kiddos are totally amazing and resilient.)
7. Keep it Positive
Ignore the Haters. That’s including that itty-bitty-s*itty committee inside your head. The voice that says “You need to do more.” Maybe it’s because I was a cheerleader in a previous life, or maybe like, everyone does this in their inner monologue… But whenever I am feeling down on myself or worrying too much, I think to myself, “You are already everything your child needs.”
I like to call myself a recovering perfectionist. And I really have my son to thank for that. I don’t know why it took me so long to realize this, but expectations and reality have a funny way of being incredibly far apart. No matter what kind of parent you are, do your best to chuck those Pintrest-y looking notions of parental perfection out the door. Real life looks sooo much different than the Internet, and it’s also sooo much more fun. Do not be too hard on yourself and celebrate those little parenting wins for yourself, too! You. Are. Amazing. (Especially if you’re a regular reader of Anitra’s blog.)
* * *
Thank you to Anitra for being a wonderful friend since forever (college seems eons ago) and for allowing me to contribute to her fantastic website. I am so honored to know such a wonderful person, mother and thinker. I love you, woman! And if any of you moms out there have tips for special needs parents, please say so in the comments.
Colleen Arturi loves cheese and her puppies Bill Murray and Wizard, and will dance to literally any type of music. She is the founder of The Story Shoppe, a branding boutique for small businesses and startups. Learn more at
And final note from me, Anitra here! If you are interested in reading about ways to help a special needs momma, hop over to this post HERE, which I did earlier in the year. See you again soon!

Keep only the lines further down with "C9H16SSi".

~~~
Calculated geometry (isolated molecules, Å, at the energy minimum)

33
C10H18O3S2
H -1.355 -0.470 2.177
C 2.448 -1.807 0.339
H 0.747 -3.024 -0.388
H -3.464 0.211 1.057
H -1.244 0.189 -0.177
H -0.378 2.352 -0.850
H 1.895 -3.457 -3.680
H -1.053 1.190 2.685
S -0.017 3.470 1.162
H 0.671 -2.236 -3.259
O 2.129 -2.651 -1.843
H -1.016 3.623 2.042
O 0.647 -1.084 -0.985
H -2.423 3.677 -0.490
C 2.643 -0.335 -0.012
H 3.353 -2.403 0.267
H -3.496 0.681 2.755
H 3.300 -0.233 -0.874
C 1.266 -3.068 -2.885
C -0.890 2.274 0.112
S -3.355 2.580 1.376
C -2.352 2.655 -0.122
C -0.788 0.821 0.595
C -1.508 0.576 1.907
H 3.013 0.274 0.807
H -2.787 1.986 -0.868
H 1.172 0.869 -1.132
C -2.999 0.860 1.803
O 0.559 0.419 0.782
H 0.595 -3.858 -2.536
C 1.234 0.066 -0.395
H 2.020 -1.908 1.334
C 1.436 -2.237 -0.705

Structure: CO[C@H]1CC[C@H](O[C@H]2CCSC[C@H]2S)O1

33
C10H18O3S2
H -0.879 -1.523 -1.125
O 1.293 0.152 -0.862
C -1.236 -1.038 -0.213
H 0.625 2.564 -2.110
C -0.935 -1.043 2.303
H -4.406 -0.669 1.166
C -2.747 -1.189 -0.120
C -3.325 -0.545 1.131
C 2.151 1.151 -0.320
H -3.001 -2.249 -0.144
C 0.036 0.711 -1.211
H 2.621 0.719 0.568
H 0.804 2.265 0.922
H -3.184 -0.720 -1.005
H 0.574 -1.402 0.834
S -0.526 -3.457 0.966
H 4.764 0.842 -2.222
H -0.387 -1.487 3.131
H -0.746 0.031 2.289
S -2.689 -1.311 2.642
H -0.229 0.309 -2.191
C 1.269 2.355 -0.058
O -0.952 0.364 -0.280
H 4.476 0.049 -0.658
C -0.480 -1.643 0.977
O 3.133 1.515 -1.240
H 3.464 -0.361 -2.062
H -1.742 -3.563 1.519
C 0.224 2.214 -1.161
H -3.102 0.521 1.153
H -0.714 2.720 -0.952
C 4.002 0.443 -1.561
H 1.842 3.275 -0.106

Structure: CO[C@H]1CC[C@H](O[C@@H]2CCSC[C@H]2S)O1

33
C10H18O3S2
C -1.211 0.676 1.185
H -2.506 -1.709 0.519
H -1.931 -1.803 -1.146
O 0.116 -1.127 0.387
H 1.086 2.215 -1.168
C 2.606 0.136 -0.527
H 2.659 -2.748 -0.869
H -4.216 -0.808 -1.080
C -3.340 -0.220 -0.812
C 0.960 -1.469 -0.678
H 1.763 3.200 0.152
C -0.975 -0.293 0.029
C -2.291 1.689 0.816
C 2.153 -2.188 -0.085
C 1.960 2.384 -0.537
H 0.418 -2.014 -1.453
O 1.516 -0.334 -1.313
H -2.848 -0.287 2.584
H -0.269 1.206 1.342
C -2.199 -1.114 -0.341
H 2.745 -0.731 1.415
H 1.860 -2.866 0.711
H -2.453 2.390 1.633
H -3.041 0.353 -1.692
H 3.380 0.430 -1.242
H 2.810 2.648 -1.174
S -3.894 0.930 0.470
H 4.072 -1.213 0.349
S -1.530 -0.136 2.778
C 3.005 -1.012 0.398
H -0.683 0.319 -0.831
O 2.253 1.243 0.247
H -1.975 2.252 -0.066

Structure: CO[C@H]1CC[C@@H](O[C@H]2CCSC[C@H]2S)O1

25
C9H14N2
H -0.056 2.685 -3.782
N -1.456 -1.984 2.069
C 0.635 0.478 0.344
H -1.008 -1.652 0.071
H 0.457 -0.164 2.369
H 2.088 -0.260 1.719
H 1.194 -2.509 1.990
C 1.035 -0.420 1.482
C -0.995 1.897 -0.760
C -0.145 2.073 -1.852
H 2.453 0.189 -0.759
C 1.479 0.663 -0.752
H -1.196 -2.604 2.826
H -1.284 0.974 1.151
H -2.429 -2.168 1.869
C -0.631 -2.263 0.892
N -0.505 2.916 -2.911
H 1.413 -2.171 0.281
H -1.499 3.006 -3.037
C -0.607 1.109 0.317
H 1.780 1.584 -2.666
H -1.962 2.384 -0.753
C 1.102 1.447 -1.834
C 0.821 -1.902 1.159
H -0.683 -3.308 0.567

Structure: NCCCc1ccc(N)cc1

17
C5H9N3
C -0.782 -0.848 1.192
C -0.188 -0.191 0.094
H 0.536 1.474 2.677
H -1.975 -1.696 -1.273
C -0.930 -1.765 -1.571
H 1.231 2.896 0.579
N -0.534 -0.211 2.337
N -0.263 -0.511 -1.272
H -1.384 -1.740 1.200
H 2.288 1.691 -0.154
C 0.451 0.907 0.637
C 1.246 1.982 -0.013
H -0.486 -2.628 -1.061
H -0.897 -1.938 -2.644
N 0.218 0.835 1.973
H 0.824 2.207 -0.991
H 0.644 -0.465 -1.710

Structure: CNc1cn[nH]c1C

27
C9H16SSi
C 1.219 0.299 -1.404
C -1.743 -0.861 -0.036
H -1.538 -1.801 1.862
C -1.117 -0.951 1.321
C 3.137 0.206 0.957
~~~

C9H16SSi